# Material
**Geometry (computed, isolated molecules, Å, at the energy minimum)**

28
C14H10N2O2
C 1.277 1.278 1.286
C -0.012 -1.007 1.072
H -1.974 0.660 0.102
C -0.693 0.613 2.737
C 0.285 -0.739 -2.703
C 3.582 0.401 0.276
O -0.816 1.637 3.357
H 1.457 2.055 2.029
C -1.333 0.266 -0.677
O -1.970 -2.398 1.572
C -1.316 -1.409 1.761
N -1.177 0.836 -5.469
H 0.907 -1.129 -3.495
C -0.989 0.525 -4.369
H 0.657 -1.865 1.072
C 0.509 -1.107 -1.384
H 4.505 0.056 -0.120
C -0.753 0.141 -3.008
H 1.318 -1.784 -1.147
H 1.185 -0.304 2.715
C 2.544 0.817 0.724
H -2.370 1.323 -2.232
H 0.666 1.721 0.499
C -0.293 -0.611 -0.359
N -1.649 -0.384 2.635
C -1.564 0.645 -1.990
H -2.511 -0.372 3.155
C 0.526 0.136 1.962
SMILES: C#CC[C@H]1C(=O)NC(=O)[C@H]1c1ccc(C#N)cc1

26
C9H15NO
O 0.621 1.926 0.764
H -0.421 -2.049 1.965
H 3.114 -1.475 -2.329
C 2.797 -0.761 -1.586
H 1.546 1.075 -1.496
C -1.616 1.454 1.422
H 0.993 -1.935 -1.114
H 2.112 0.197 0.800
H -1.955 0.924 2.314
C -0.199 1.063 1.051
H 1.777 -1.483 1.246
H 3.598 -0.285 -1.039
N 0.119 -0.262 1.045
H -3.080 0.773 -1.680
C -2.309 0.863 -0.929
H -1.773 -0.973 1.599
H 1.059 -0.106 -2.803
C -0.822 -1.343 1.237
C -2.605 1.261 0.307
H -1.006 -1.875 0.302
H -1.294 0.629 -1.225
C 1.568 0.061 -1.866
C 1.456 -0.650 0.616
C 1.524 -1.034 -0.837
H -1.568 2.511 1.682
H -3.635 1.496 0.553
SMILES: C=CCC(=O)N(C)CC1CC1

* * *

**Computed electron affinities of radicals (gas phase, 298.15 K, from a machine-learned potential, ±0.5 kcal/mol)**

radical	anion	electron affinity (kcal/mol)
[O]c1cscc1S	[O-]c1cscc1S	55.1
Oc1cscc1[S]	Oc1cscc1[S-]	60.8
[CH2]C(=O)Oc1ccc2ccc(C#N)cc2n1	[CH2-]C(=O)Oc1ccc2ccc(C#N)cc2n1	62.8
[O]CCOC(=O)c1ccccc1	O=C(OCC[O-])c1ccccc1	50.8
CC1CO[C](C(N)=O)C1	CC1CO[C-](C(N)=O)C1	19.9
CC1COC(C([NH])=O)C1	CC1COC(C([NH-])=O)C1	69.1
[C]#CCC(F)F	[C-]#CCC(F)F	74.8
[CH2]C(=O)Cc1ccc(CN)s1	[CH2-]C(=O)Cc1ccc(CN)s1	49.1
CC(=O)[CH]c1ccc(CN)s1	CC(=O)[CH-]c1ccc(CN)s1	46.9
CC(=O)Cc1ccc(C[NH])s1	CC(=O)Cc1ccc(C[NH-])s1	31.4

# Request
Copy the lines before this from the one with "3.598 -0.285" on.

# Reply
H 3.598 -0.285 -1.039
N 0.119 -0.262 1.045
H -3.080 0.773 -1.680
C -2.309 0.863 -0.929
H -1.773 -0.973 1.599
H 1.059 -0.106 -2.803
C -0.822 -1.343 1.237
C -2.605 1.261 0.307
H -1.006 -1.875 0.302
H -1.294 0.629 -1.225
C 1.568 0.061 -1.866
C 1.456 -0.650 0.616
C 1.524 -1.034 -0.837
H -1.568 2.511 1.682
H -3.635 1.496 0.553
SMILES: C=CCC(=O)N(C)CC1CC1

* * *

**Computed electron affinities of radicals (gas phase, 298.15 K, from a machine-learned potential, ±0.5 kcal/mol)**

radical	anion	electron affinity (kcal/mol)
[O]c1cscc1S	[O-]c1cscc1S	55.1
Oc1cscc1[S]	Oc1cscc1[S-]	60.8
[CH2]C(=O)Oc1ccc2ccc(C#N)cc2n1	[CH2-]C(=O)Oc1ccc2ccc(C#N)cc2n1	62.8
[O]CCOC(=O)c1ccccc1	O=C(OCC[O-])c1ccccc1	50.8
CC1CO[C](C(N)=O)C1	CC1CO[C-](C(N)=O)C1	19.9
CC1COC(C([NH])=O)C1	CC1COC(C([NH-])=O)C1	69.1
[C]#CCC(F)F	[C-]#CCC(F)F	74.8
[CH2]C(=O)Cc1ccc(CN)s1	[CH2-]C(=O)Cc1ccc(CN)s1	49.1
CC(=O)[CH]c1ccc(CN)s1	CC(=O)[CH-]c1ccc(CN)s1	46.9
CC(=O)Cc1ccc(C[NH])s1	CC(=O)Cc1ccc(C[NH-])s1	31.4

Expert Car Repair Work Assistance You Can Trust When a car issue emerges upcoming, would certainly you such as to carry out them your own self? The adhering to short article that follows may function as a resource when repairing your auto. You will definitely spare a whole lot and also experience good about your potentials. Talk to numerous questions you take it in for repairs. Stopping automobile issues is a fantastic means of conserving loan throughout the year. Ask your mechanic if they have experience with focusing on your car. If they have the capacity to state they've carried out deal with a motor vehicle identical to your own, they will certainly understand which areas to examine to begin with on your cars and truck. Go through your manager's handbook and also be sure to smudge important web pages. You could also find the answer to a trouble in your cars and truck guidebook can easily assist you correct the issue. Try to find on the web customer reviews of nearby auto outlets. This are going to communicate quantities concerning just how the general public believes and also their capability in solving issues. This may after that be used to get with a shop you ultimately decide on to perform your vehicle repair work. Always keep an extra tire and also a jack in your boot. They are generally included with many brand new vehicles.You will hate to be caught somewhere you don't know and be actually compelled to invest amount of money on a lot for towing. You can easily save a great deal through performing it on your own. Keep a repair service package for performing vehicle repairs in your trunk. Your automobile included what you require to change a tire. You need to get a lug wrench as well as a port if you perform certainly not possess all of them. You should have a couple of screwdrivers with numerous conditions along with different wrenches like for this set. Switching Auto Lock Replacement out the bulbs on your taillights or even taillight is much cheaper when you perform it on your own. It's simpler in some lorries than others, yet it's more economical than choosing a mechanic.Ask somebody you recognize if he can easily instruct you just how to accomplish it. The weight of a big vital establishment. If your secret begins staying, take off a few of the attractions! Ask for effort fees and also rates just before tapping the services of a technician. Some stores possess these costs in conspicuous locations, thus ensure you recognize precisely what they are actually. You need to manage to determine exactly how the repair work are being actually billed through your mechanic. Some technicians expense you for approximated labor opportunities set up through producers. Some small fixings could possibly take all the time project.
Examine beaming lights on the control panel and also know what they mean. These illuminations are actually suggested to aid signal you understand when one thing mistakes along with your automobile. Disregarding these advising lightings are going to certainly not bring in the issue much worse than it actually is. It is crucial to have your frequently set up oil changes. You have to modify it routinely acquire the oil modified to see to it your cars and truck operating smoothly.If you do not transform it, your car might certainly not last provided that it could. Fixing your auto may seem to be overwhelming. Nonetheless, when you learn a little bit of and also produced some attempt, you may competently deal with many car complications that are common. Comply with the resource over to obtain back when driving quickly.